____________
Calculated forces (±0.2 kcal/mol/Å), one bond to hydrogen stretched or pressed. Atoms in the order of the SMILES, hydrogens last

molecule	bond	relaxed length (Å)	length (Å)	force on H, away from its neighbour (kcal/mol/Å)	energy above the relaxed shape (kcal/mol)
C#CC=C=CCS	C1–H8	1.061	0.934	171.8	9.7
C[S@@](=O)C[C@H](N)N=O	C5–H14	1.095	1.205	-57.5	3.5
CC(=O)N[C@H]1CC[C@H](S(C)(=O)=O)CC1	C7–H23	1.091	1.418	-101.6	22.6
NCCOC(=O)CB(O)O	O9–H19	0.956	1.147	-125.2	14.9
OC[C@@H](Br)COC(F)(F)F	C2–H12	1.090	1.416	-104.1	23.0
CC[C@@H]1CCC=C[C@@H]1CO	C5–H20	1.092	0.961	144.8	8.3
____________

Copy the lines above from the one with "8.3" on.

CC[C@@H]1CCC=C[C@@H]1CO	C5–H20	1.092	0.961	144.8	8.3

Import AI: 110: Training smarter robots with NavigationNet; DIY drone surveillance; and working out how to assess Neural Architecture Search

by Jack Clark

US hospital trials delivering medical equipment via drone:
…Pilot between WakeMed, Matternet, and NC Department of Transportation…
A US healthcare organization, WakeMed Health & Hospitals, is conducting experiments at transporting medical deliveries around its sprawling healthcare campus (which includes a hospital). The project is a partnership between WakeMed and drone delivery company Matternet. The flights are being conducted as part of the federal government’s UAS Integration Pilot Program.
  Why it matters: Drones are going to make entirely new types of logistics and supply chain infrastructures possible. As happened with the mobile phone, emerging countries across Africa and developing economies like China and India are adopting drone technology faster than traditional developed economies. With pilots like this, there is some indication that might change, potentially bringing benefits of the technology to US citizens more rapidly.
  Read more: Medical Drone Deliveries Tested at North Carolina Hospital (Unmanned Aerial).

Does your robot keep crashing into walls? Does it have trouble navigating between rooms? Then consider training it on NavigationNet:
…Training future systems to navigate the world via datasets with implicit and explicit structure and topology…
NavigationNet consists of hundreds of thousands of images distributed across 15 distinct scenes – collections of images from the same indoor space. Each scene contains approximately one to three rooms (spaces separated from eachother by doors), and each room has at least 50m^2 in area; each room contains thousands of positions, which are views of the room separated by approximately 20cm. In essence, this makes NavigationNet a large, navigable dataset, where the images within it comprise a very particular set of spatial relationships and hierarchies.
  Navigation within NavigationNet: Agents tested on the corpus can perform the following movement actions: move forward, backward, left, right; and turn left and turn right. Note that this ignores the third dimension.
  Dataset collection: To gather the data within NavigationNet the team built a data-collection mobile robot codenamed ‘GoodCar’ equipped with an Arduino Mega2560 and a Raspberry Pi 3. They stuck the robot on a motorized base and stuck eight cameras at a height of around 1.4 meters to capture the images.
   Testing: The researchers imagine that this sort of data can be used to develop the brains of AI agents trained via deep reinforcement learning to navigate unfamiliar spaces for purposes like traversing rooms, automatically mapping rooms, and so on.
  The push for connected spaces: NavigationNet isn’t unusual, instead it’s part of a new trend for dataset creation for navigation tasks: researchers are now seeking to gather real (and sometimes simulated) data which can be stitched together into a specific topological set of relationships, then they are using these datasets to train agents with reinforcement learning to navigate the spaces described by their contents. Eventually the thinking goes, datasets like this will give us the tools we need to develop some bits of the visual-processing and planning capabilities demanded by future robots and drones.
  Why it matters: Data has been one of the main inputs to innovation in the domain of supervised learning (and increasingly in reinforcement learning). Systems like NavigationNet give researchers access to potentially useful sources of data for training real world systems. However, it’s unclear right now if simulated data can be as good a substitute given the increasing maturity of sim2real transfer techniques – I look forward to seeing benchmarks of systems trained in NavigationNet against systems trained via other datasets.
  Read more: NavigationNet: A Large-scale Interactive Indoor Navigation Dataset (Arxiv).

Google rewards its developers with ‘Dopamine’ RL development system:
…Free RL framework designed to speed up research; ships with DQN, C51, Rainbow, and IQN implementations…
Google has released Dopamine, a research framework for the rapid prototyping of reinforcement learning algorithms. The software is designed to make it easy for people to run experiments, try out research ideas, compare and contract existing algorithms, and increase the reproducability of results.
  Free algorithms: Dopamine today ships with implementations of the DQN, C51, Rainbow, and IQN algorithms.
  Warning: Frameworks like this tend to appear and disappear according to the ever-shifting habits and affiliations of the people that have committed code into the project. In that light, the note in the readme that “this is not an official Google product” may inspire some caution.
  Read more: Dopamine (Google Github).

UN tries to figure out regulation around killer robots:
…Interview with CCW chair highlights the peculiar challenges of getting the world to agree on some rules of (autonomous) war…
What’s more challenging than dealing with a Lethal Autonomous Weapon? Getting 125 member states to state their opinions about LAWS and find some consensus – that’s the picture that emerges from an interview in The Verge with Amandeep Gill, chair of the UN”s Convention on Conventional Weapons (CCW) meetings which are happening this week. Gill has the unenviable job of playing referee in a debate whose stakeholders range from countries, to major private sector entities, to NGOs, and so on.
  AI and Dual-Use: In the interview Gill is asked about his opinion of the challenge of regulating AI given the speed with which the technology has proliferated and the fact most of the dangerous capabilities are embodied in software. “AI is perhaps not so different from these earlier examples. What is perhaps different is the speed and scale of change, and the difficulty in understanding the direction of deployment. That is why we need to have a conversation that is open to all stakeholders,” he says.
  Read more: Inside the United Nations’ Effort to Regulate Autonomous Killer Robots (The Verge).

IBM proposes AI validation documents to speed corporate adoption:
…You know AI has got real when the bureaucratic cover-your-ass systems arrive…
IBM researchers have proposed the adoption of ‘supplier’s declaration of conformity’ (SDoC) documents for AI services. These SDoCs are essentially a set of statements about the content, provenance, and vulnerabilities, of a given AI service. Each SDoC is designed to accompany a given AI service or product, and is meant to answer questions for the end-user like: when were the models most recently updated? What kinds of data were the models trained on? Has this service been checked for robustness against adversarial attacks? Etc. “We also envision the automation of nearly the entire SDoC as part of the build and runtime environments of AI services. Moreover, it is not difficult to imagine SDoCs being automatically posted to distributed, immutable ledgers such as those enabled by blockchain technologies”
  Inspiration: The inspiration for SDoCs is that we’ve used similar labeling schemes to improve products in areas like food (where we have ingredient and nutrition-labeling standards), medicine, and so on.
  Drawback: One potential drawback of the SDoC approach is that IBM is designing it to be voluntary, which means that it will only become useful if broadly adopted.
  Read more: Increasing Trust in AI Services through Supplier’s Declarations of Conformity (Arxiv).

Smile, you’re on DRONE CAMERA:
…Training drones to be good cinematographers, by combing AI with traditional control techniques…
Researchers with Carnegie Mellon University and Yamaha Motors have taught some drones how to create steady, uninterrupted shots when filming. Their approach involves coming up with specific costs for obstacle avoidance and smooth movement. They use AI-based detection techniques to spot people and feed that information to a PD controller onboard the drone to keep the person centered.
  Drone platform: The researchers use a DJI M210 model drone along with an NVIDIA TX2 computer. The person being tracked by the drone wears a Pixhawk PX4 module on a hat to send the pose to the onboard computer.
  Results: The resulting system can circle round people, fly alongside them, follow vehicles and more. The onboard trajectory planning is robust enough to maintain smooth flight while keeping the targets for the camera in the center of the field of view.
  Why it matters: Research like this is another step towards drones with broad autonomous capabilities for select purposes, like autonomously filming and analyzing a crowd of people. It’s interesting to observe how drone technologies frequently involve the mushing together of traditional engineering approaches (hand-tuned costs for smoothness and actor centering) as well as AI techniques (testing out a YOLOv3 object detector to acquire the person without need of a GPS signal).
  Read more: Autonomous drone cinematographer: Using artistic principles to create smooth, safe, occlusion-free trajectories for aerial filming (Arxiv).

In search of the ultimate Neural Architecture Search measuring methodology:
…Researchers do the work of analyzing optimization across multiple frontiers so you don’t have to…
Neural architecture search techniques are moving from having a single objective to having multiple ones, which lets people tune these systems for specific constraints, like the size of the network, or the classification accuracy. But this modifiability is raising new questions about how we can assess the performance and tradeoffs of these systems, since they’re no longer all being optimized against a single objective. In a research paper, researchers with National Tsing-Hua University in Taiwan and Google Research review recent NAS techniques and then rigorously benchmark two recent multi-objective approaches: MONAS and DPP-Net.
  Benchmarking: In tests the researchers find the results one typically expects when evaluating NAS systems: NAS performance tends to be better than systems designed by humans alone, and having tuneable objectives for multiple areas can lead to better performance when systems are appropriately tuned and trained. The performance of DPP-Net is particularly notable, as the researchers think this “is the first device-aware NAS outperforming state-of-the-art handcrafted mobile CNNs”.
  Why it matters: Neural Architecture Search (NAS) approaches are becoming increasingly popular (especially among researchers with access to vast amounts of cheap computation, like those that work at Google), so developing a better understanding of the performance strengths and tradeoffs of these systems will help researchers assess them relative to traditional techniques.
  Read more: Searching Toward Pareto-Optimal Device-Aware Neural Architectures (Arxiv).

Tech Tales:

Context: Intercepted transmissions from Generative Propaganda Bots (GPBs), found on a small atoll within the [REDACTED] disputed zone in [REDACTED]. GPBs are designed to observe their immediate environment and use it as inspiration for the creation of ‘context-relevant propaganda’. As these GPBs were deployed on an un-populated island they have created a full suite of propaganda oriented around the island’s populace – birds.

Intercepted Propaganda Follows:

Proud beak, proud mind. Join the winged strike battalion today!

Is your neighbor STEALING your EGGS? Protect your nest, maintain awareness at all times.

Birds of a feather stick together! Who is not in your flock?

Eyes of an angle? Prove it by finding the ENEMY!

Things that inspired this story: Generative text, cheap sensors, long-lived computers, birds.